
Blessingway is a wonderful ceremony to celebrate and support the Rite of Passage for women. This is an enriching experience for women to gather and share wisdoms, stories, blessings, rituals and circle together in a sacred space, as we bear witness to the transformation of a sister to the next stage on her journey.

It creates an opportunity to remind your close friends and significant family members that they are also important people in your life. To let them know that you treasure the memories that you share from the past and that you value their ongoing love and support as you step forward into the next chapter of their life, whatever that may be, as a wife, mother, or wisdom keeper. 

Blessingway Services

  • group of women in circle outside

    Bridal Blessing Circles

    Our beautiful Bride to be blessingways are such a wonderful ceremony to celebrate and support the Rite of Passage for women and our journey into new beginnings.

    The circle acts as a portal for both storytelling and holding divine feminine space for compassion, oneness and love, friendships, connection, wisdom and harmony.

    Opening your hearts to honour the milestones, trials and tribulations that have brought you here now, in this moment.

  • group of women sitting in circle at home

    Mother Blessing

    A Mother’s Blessing is a sacred ceremony that honours the rite of passage from maiden to mother.

    A Mother’s Blessing is very different to a traditional baby shower.

-- numbers from a calculation --
____________
Reaction enthalpies from bond strengths (calculated, isolated molecules, 298.15 K, bond dissociation enthalpies in kJ/mol, ±3 kJ/mol)

O=[N+]([O-])c1ccc2cc[nH]c2c1 + chlorine, ClCl -> hydrogen chloride, Cl + O=[N+]([O-])c1ccc2c(Cl)c[nH]c2c1
Broken: H-C in O=[N+]([O-])c1ccc2cc[nH]c2c1 503.6, Cl-Cl in chlorine, ClCl 242.0
Formed: H-Cl in hydrogen chloride, Cl 431.1, C-Cl in O=[N+]([O-])c1ccc2c(Cl)c[nH]c2c1 425.4
ΔH = 745.6 - 856.5 = -110.9 kJ/mol

OCc1ccc2c(Cc3ccccc3)c[nH]c2c1 + water, O -> phenol, Oc1ccccc1 + Cc1c[nH]c2cc(CO)ccc12
Broken: C-C in OCc1ccc2c(Cc3ccccc3)c[nH]c2c1 378.8, O-H in water, O 496.4
Formed: C-O in phenol, Oc1ccccc1 465.9, C-H in Cc1c[nH]c2cc(CO)ccc12 372.0
ΔH = 875.2 - 837.9 = 37.3 kJ/mol

* * *

Bonds broken and formed (calculated, gas phase, 298.15 K, bond dissociation enthalpies in kJ/mol, from a machine-learned potential, ±2 kJ/mol)

CC(=O)CC(=O)N=[N+]=[N-] + [H][H] -> CC(=O)N=[N+]=[N-] + CC=O
Broken: C-C in CC(=O)CC(=O)N=[N+]=[N-] 320.6, H-H in [H][H] 435.4
Formed: C-H in CC(=O)N=[N+]=[N-] 408.3, C-H in CC=O 372.9
ΔH = 756.0 - 781.2 = -25.2 kJ/mol

CC(=O)N=[N+]=[N-] + BrBr -> Br + [N-]=[N+]=NC(=O)CBr
Broken: H-C in CC(=O)N=[N+]=[N-] 408.3, Br-Br in BrBr 192.5
Formed: H-Br in Br 364.7, C-Br in [N-]=[N+]=NC(=O)CBr 257.8
ΔH = 600.8 - 622.5 = -21.7 kJ/mol

* * *

## Calculated geometry and vibrations (gas phase, Å, at the energy minimum)

### C[Si](C)(C)CNC(=O)CC=O, C7H15NO2Si

26
C[Si](C)(C)CNC(=O)CC=O
C 0.993 1.348 1.378
H -0.026 -1.740 1.211
C 3.084 -0.882 1.033
H 2.691 1.318 -1.415
H 0.722 0.999 2.375
H -4.101 -0.395 0.075
C -3.309 0.495 -1.655
H 0.490 -2.203 -0.407
C -2.018 -0.347 0.491
H 1.770 2.108 1.475
O -2.458 0.218 -2.470
C 0.192 -1.356 0.214
H 2.881 -1.263 2.034
H 3.913 -0.176 1.108
C 1.922 0.544 -1.423
H -3.469 1.193 0.325
H 3.416 -1.718 0.416
H -4.242 0.981 -1.988
H 2.270 -0.265 -2.067
H 1.028 0.974 -1.880
O -1.973 -0.398 1.711
H 0.110 1.825 0.951
Si 1.569 -0.064 0.309
C -3.251 0.247 -0.175
H -1.156 -0.640 -1.308
N -1.048 -0.804 -0.319

Vibrational wavenumbers, cm⁻¹: 17, 29, 53, 68, 116, 137, 144, 150, 159, 165, 196, 205, 214, 233, 298, 322, 410, 518, 556, 604, 660, 676, 680, 694, 709, 712, 771, 783, 785, 809, 864, 865, 884, 916, 969, 1044, 1103, 1241, 1264, 1277, 1289, 1291, 1298, 1309, 1356, 1419, 1436, 1444, 1454, 1457, 1461, 1469, 1472, 1477, 1593, 1727, 1777, 2947, 3024, 3028, 3030, 3040, 3043, 3079, 3104, 3106, 3109, 3110, 3111, 3112, 3121, 3566
Zero-point energy: 133.7 kcal/mol
Entropy at 298.15 K (vibrations below 60 cm^-1 counted as 60): 518.5 J/(mol K)
Rotational constants (GHz): 1.521, 0.539, 0.467

### C[Si](C)(C)CNC(=O)CCC#N, C8H16N2OSi

28
C[Si](C)(C)CNC(=O)CCC#N
C 1.227 1.945 -0.933
H -2.529 0.718 -0.265
H 0.597 -3.355 2.108
C -1.635 1.310 -0.066
H 1.059 3.023 -0.933
C 0.296 -1.504 3.146
C 0.785 -2.297 1.931
N 0.915 1.020 2.822
H -0.862 -1.381 -1.648
C -0.012 -1.892 0.706
H 1.856 -2.155 1.792
H 0.705 -1.012 -2.355
H -1.867 1.027 -3.334
C 0.625 -0.086 2.998
H -1.920 2.362 -0.021
H 1.564 1.675 0.069
H 2.031 1.737 -1.641
H 1.666 -1.137 -0.140
C 0.056 -0.811 -1.500
H -1.214 2.638 -3.052
Si -0.343 1.038 -1.377
C -0.967 1.576 -3.054
O -1.223 -2.052 0.670
H -0.785 -1.608 3.230
H -1.258 1.027 0.917
N 0.698 -1.345 -0.302
H 0.752 -1.872 4.063
H -0.218 1.411 -3.830
____________

    A Mother’s Blessing focuses on honouring the mother and holding space for her as she embarks on this incredible life changing rite of passage and transitions from maiden to mother. The underlying intention is to fill her with love, strength, support and encouragement as she embarks on this special journey.

    Mother’s Blessing is held pre-birth, and can be organised by friends or by the mama herself.

Blessingway Pricing

  • $500 for 2 hour circle

  • Max of 10 people

    • An initial meeting with the hostess and guest of honour to plan the ceremony activities; this meeting is held on zoom and takes 40 minutes

    • You choose where you would like the ceremony to be held

    • Beautiful feminine centre-piece with rose quartz crystals, and sacred circle grid

    • Setting intention and welcoming you to a sacred and safe space embodying the sacred feminine energy

    • Lifting your vibration with heart opening music, crystal singing bowl and oracle cards, affirmations

    • A sharing experience and stories among the sisters in the sacred space and the relevance to her in their lives

    • A Blessingway ritual honouring the Rite of Passage and blessings

    • Host Gift bag - to remember the day and support her on her journey

To book a Blessingway

Please fill out the form below.